/*
Crystal structures (computed, ±0.7 kcal/mol per atom)

### GaFeO3
Space group Amm2 (No. 38), 10 atoms in the conventional cell
Cell: a = 2.978 Å, b = 5.556 Å, c = 8.630 Å
Ga ×2 at 0.0000 0.0000 0.4513; neighbours 4 O at 1.82 Å
Fe ×2 at 0.5000 0.0000 0.7983; neighbours 5 O at 1.92–1.97 Å
O ×2 at 0.5000 0.0000 0.5754; neighbours 2 Ga at 1.83 Å, 1 Fe at 1.92 Å
O ×4 at 0.0000 0.7244 0.3373; neighbours 1 Ga at 1.82 Å, 2 Fe at 1.97 Å
Volume 71.4 Å³ per formula unit, formation energy -218 kcal/mol

### Sr2YGaFe2O7
Space group Ima2 (No. 46), 52 atoms in the conventional cell
Cell: a = 22.144 Å, b = 5.693 Å, c = 5.505 Å
Sr ×8 at 0.6528 0.9791 0.5079; neighbours 9 O at 2.44–3.38 Å
Y ×4 at 0.5000 0.5000 0.0304; neighbours 8 O at 2.27–2.78 Å
Ga ×4 at 0.7500 0.4311 0.5256; neighbours 4 O at 1.82–1.88 Å
Fe ×8 at 0.4219 0.9954 0.0148; neighbours 5 O at 1.94–2.24 Å
O ×8 at 0.5623 0.7111 0.7808; neighbours 2 Fe at 1.94–2.14 Å, 2 Y at 2.29–2.55 Å, 2 Sr at 2.60–2.93 Å
O ×4 at 0.7500 0.3574 0.8594; neighbours 2 Ga at 1.88 Å, 2 Sr at 2.48 Å
O ×8 at 0.3232 0.4365 0.4605; neighbours 1 Ga at 1.82 Å, 1 Fe at 2.24 Å, 4 Sr at 2.44–3.38 Å
O ×8 at 0.4299 0.7856 0.7333; neighbours 2 Fe at 1.96–2.01 Å, 2 Y at 2.27–2.78 Å, 2 Sr at 2.59–2.95 Å
Volume 173.5 Å³ per formula unit, formation energy -782 kcal/mol

Crystal structures (±0.05 eV per atom)

Y3Ga3Fe2O12
Space group Ia-3d (No. 230), 160 atoms in the conventional cell
Cell: a = 12.287 Å
Y ×24 at 0.6250 0.5000 0.7500; neighbours 8 O at 2.34–2.42 Å
Ga ×24 at 0.8750 0.5000 0.7500; neighbours 4 O at 1.84 Å
Fe ×16 at 0.0000 0.0000 0.0000; neighbours 6 O at 2.02 Å
O ×96 at 0.5986 0.6930 0.7778; neighbours 1 Ga at 1.84 Å, 1 Fe at 2.02 Å, 2 Y at 2.34–2.42 Å
Volume 231.9 Å³ per formula unit, formation energy -56.92 eV per formula unit

Y3GaFe4O12
Space group I-42d (No. 122), 160 atoms in the conventional cell
Cell: a = 12.312 Å, c = 12.317 Å
Y ×8 at 0.7500 0.8744 0.3750; neighbours 8 O at 2.34–2.42 Å
Y ×8 at 0.8749 0.7500 0.1250; neighbours 8 O at 2.34–2.42 Å
Y ×8 at 0.5000 0.0000 0.5003; neighbours 8 O at 2.34–2.42 Å
Ga ×8 at 0.2500 0.1247 0.8750; neighbours 4 O at 1.84 Å
Fe ×16 at 0.2505 0.4998 0.6250; neighbours 6 O at 2.01–2.03 Å
Fe ×4 at 0.0000 0.5000 0.7500; neighbours 4 O at 1.86 Å
Fe ×8 at 0.7500 0.3752 0.8750; neighbours 4 O at 1.86 Å
Fe ×4 at 0.0000 0.0000 0.0000; neighbours 4 O at 1.86 Å
O ×16 at 0.8071 0.0266 0.2756; neighbours 2 Fe at 1.86–2.01 Å, 2 Y at 2.35–2.42 Å
O ×16 at 0.7228 0.6505 0.0679; neighbours 2 Fe at 1.86–2.01 Å, 2 Y at 2.35–2.42 Å
O ×16 at 0.5993 0.9428 0.6519; neighbours 2 Fe at 1.86–2.01 Å, 2 Y at 2.34–2.42 Å
O ×16 at 0.6930 0.9724 0.9734; neighbours 1 Ga at 1.84 Å, 1 Fe at 2.03 Å, 2 Y at 2.34–2.42 Å
O ×16 at 0.7782 0.3482 0.1823; neighbours 1 Ga at 1.84 Å, 1 Fe at 2.03 Å, 2 Y at 2.34–2.42 Å
O ×16 at 0.9005 0.0570 0.5985; neighbours 2 Fe at 1.86–2.01 Å, 2 Y at 2.34–2.42 Å
Volume 233.4 Å³ per formula unit, formation energy -53.74 eV per formula unit

Pr6Fe13Ga
Space group I4/mcm (No. 140), 80 atoms in the conventional cell
Cell: a = 8.039 Å, c = 22.802 Å
Pr ×8 at 0.5000 0.5000 0.1099; neighbours 12 Fe at 3.06–3.25 Å, 1 Ga at 3.19 Å, 5 Pr at 3.51–5.01 Å
Pr ×16 at 0.6655 0.1655 0.1901; neighbours 4 Fe at 2.96–3.29 Å, 2 Ga at 3.30 Å, 10 Pr at 3.34–4.24 Å
Ga ×4 at 0.5000 0.5000 0.2500; neighbours 10 Pr at 3.19–3.30 Å
Fe ×16 at 0.6782 0.1782 0.0603; neighbours 9 Fe at 2.45–2.75 Å, 3 Pr at 2.96–3.17 Å
Fe ×4 at 0.0000 0.5000 0.5000; neighbours 12 Fe at 2.40–2.55 Å
*/

Write out the material further up again, unchanged.

Crystal structures (computed, ±0.7 kcal/mol per atom)

### GaFeO3
Space group Amm2 (No. 38), 10 atoms in the conventional cell
Cell: a = 2.978 Å, b = 5.556 Å, c = 8.630 Å
Ga ×2 at 0.0000 0.0000 0.4513; neighbours 4 O at 1.82 Å
Fe ×2 at 0.5000 0.0000 0.7983; neighbours 5 O at 1.92–1.97 Å
O ×2 at 0.5000 0.0000 0.5754; neighbours 2 Ga at 1.83 Å, 1 Fe at 1.92 Å
O ×4 at 0.0000 0.7244 0.3373; neighbours 1 Ga at 1.82 Å, 2 Fe at 1.97 Å
Volume 71.4 Å³ per formula unit, formation energy -218 kcal/mol

### Sr2YGaFe2O7
Space group Ima2 (No. 46), 52 atoms in the conventional cell
Cell: a = 22.144 Å, b = 5.693 Å, c = 5.505 Å
Sr ×8 at 0.6528 0.9791 0.5079; neighbours 9 O at 2.44–3.38 Å
Y ×4 at 0.5000 0.5000 0.0304; neighbours 8 O at 2.27–2.78 Å
Ga ×4 at 0.7500 0.4311 0.5256; neighbours 4 O at 1.82–1.88 Å
Fe ×8 at 0.4219 0.9954 0.0148; neighbours 5 O at 1.94–2.24 Å
O ×8 at 0.5623 0.7111 0.7808; neighbours 2 Fe at 1.94–2.14 Å, 2 Y at 2.29–2.55 Å, 2 Sr at 2.60–2.93 Å
O ×4 at 0.7500 0.3574 0.8594; neighbours 2 Ga at 1.88 Å, 2 Sr at 2.48 Å
O ×8 at 0.3232 0.4365 0.4605; neighbours 1 Ga at 1.82 Å, 1 Fe at 2.24 Å, 4 Sr at 2.44–3.38 Å
O ×8 at 0.4299 0.7856 0.7333; neighbours 2 Fe at 1.96–2.01 Å, 2 Y at 2.27–2.78 Å, 2 Sr at 2.59–2.95 Å
Volume 173.5 Å³ per formula unit, formation energy -782 kcal/mol

Crystal structures (±0.05 eV per atom)

Y3Ga3Fe2O12
Space group Ia-3d (No. 230), 160 atoms in the conventional cell
Cell: a = 12.287 Å
Y ×24 at 0.6250 0.5000 0.7500; neighbours 8 O at 2.34–2.42 Å
Ga ×24 at 0.8750 0.5000 0.7500; neighbours 4 O at 1.84 Å
Fe ×16 at 0.0000 0.0000 0.0000; neighbours 6 O at 2.02 Å
O ×96 at 0.5986 0.6930 0.7778; neighbours 1 Ga at 1.84 Å, 1 Fe at 2.02 Å, 2 Y at 2.34–2.42 Å
Volume 231.9 Å³ per formula unit, formation energy -56.92 eV per formula unit

Y3GaFe4O12
Space group I-42d (No. 122), 160 atoms in the conventional cell
Cell: a = 12.312 Å, c = 12.317 Å
Y ×8 at 0.7500 0.8744 0.3750; neighbours 8 O at 2.34–2.42 Å
Y ×8 at 0.8749 0.7500 0.1250; neighbours 8 O at 2.34–2.42 Å
Y ×8 at 0.5000 0.0000 0.5003; neighbours 8 O at 2.34–2.42 Å
Ga ×8 at 0.2500 0.1247 0.8750; neighbours 4 O at 1.84 Å
Fe ×16 at 0.2505 0.4998 0.6250; neighbours 6 O at 2.01–2.03 Å
Fe ×4 at 0.0000 0.5000 0.7500; neighbours 4 O at 1.86 Å
Fe ×8 at 0.7500 0.3752 0.8750; neighbours 4 O at 1.86 Å
Fe ×4 at 0.0000 0.0000 0.0000; neighbours 4 O at 1.86 Å
O ×16 at 0.8071 0.0266 0.2756; neighbours 2 Fe at 1.86–2.01 Å, 2 Y at 2.35–2.42 Å
O ×16 at 0.7228 0.6505 0.0679; neighbours 2 Fe at 1.86–2.01 Å, 2 Y at 2.35–2.42 Å
O ×16 at 0.5993 0.9428 0.6519; neighbours 2 Fe at 1.86–2.01 Å, 2 Y at 2.34–2.42 Å
O ×16 at 0.6930 0.9724 0.9734; neighbours 1 Ga at 1.84 Å, 1 Fe at 2.03 Å, 2 Y at 2.34–2.42 Å
O ×16 at 0.7782 0.3482 0.1823; neighbours 1 Ga at 1.84 Å, 1 Fe at 2.03 Å, 2 Y at 2.34–2.42 Å
O ×16 at 0.9005 0.0570 0.5985; neighbours 2 Fe at 1.86–2.01 Å, 2 Y at 2.34–2.42 Å
Volume 233.4 Å³ per formula unit, formation energy -53.74 eV per formula unit

Pr6Fe13Ga
Space group I4/mcm (No. 140), 80 atoms in the conventional cell
Cell: a = 8.039 Å, c = 22.802 Å
Pr ×8 at 0.5000 0.5000 0.1099; neighbours 12 Fe at 3.06–3.25 Å, 1 Ga at 3.19 Å, 5 Pr at 3.51–5.01 Å
Pr ×16 at 0.6655 0.1655 0.1901; neighbours 4 Fe at 2.96–3.29 Å, 2 Ga at 3.30 Å, 10 Pr at 3.34–4.24 Å
Ga ×4 at 0.5000 0.5000 0.2500; neighbours 10 Pr at 3.19–3.30 Å
Fe ×16 at 0.6782 0.1782 0.0603; neighbours 9 Fe at 2.45–2.75 Å, 3 Pr at 2.96–3.17 Å
Fe ×4 at 0.0000 0.5000 0.5000; neighbours 12 Fe at 2.40–2.55 Å